tony blair

Only action will clear the air

Posted by bex — 8 December 2004 at 9:00am - Comments

Tony Blair says he is personally passionate about solving the problem of climate change, but his passion for business has dominated the agenda for too long. There is only one way Tony Blair is going to regain our trust - take urgent action on climate change.

Greenpeace publishes top ten climate steps for Blair

Last edited 8 December 2004 at 9:00am
8 December, 2004

Global warming roadmap shows what PM must do to regain trust of greens

Greenpeace today published a list of ten steps Tony Blair must urgently take on climate change if he is to regain the trust of environmentalists.

Why we no longer trust Blair on climate

Posted by bex — 19 November 2004 at 9:00am - Comments
Tony Blair

Tony Blair

At regular intervals over the last few years, Tony Blair has given strong speeches on the importance and urgency of tackling climate change. He has told us that this is the single greatest challenge facing the international community, and that the scientific evidence is alarming. He is certainly right about that. He has also said that he is personally passionate about solving the problem.

Greenpeace has been sharply critical of Blair on other issues - on GM, nuclear power and, above all, Iraq. But on climate we have tried to believe in his sincerity. We need politicians to take the lead, and we need to support them when they do. It's not our style to ask automatically, as Jeremy Paxman does, "why is this bastard lying to me?"

Greenpeace attacks Labour hypocrisy on climate

Last edited 10 November 2004 at 9:00am
10 November, 2004

Greenpeace and the political action group ACT today accused Tony Blair and 123 Labour MPs of 'dangerously muddled and hypocritical thinking' following their rejection in Parliament of measures to improve energy efficiency in Britain which they had previously supported (1).

No wonder people don't trust politicians!

Posted by bex — 10 November 2004 at 9:00am - Comments
house flooded

house flooded

Tony Blair says climate change is "probably the single most important issue that we face". He says "there is no doubt that the time to act is now. It is now that timely action can avert disaster."

But the Prime Minister is rejecting two proposals to increase energy efficiency in residential homes and social housing and he is forcing Labour MPs to follow suit.

Emissions trading scheme - Greenpeace reaction

Pasted in at this point: numbers from a calculation
+++
Relaxed crystal structures (computed, ±0.7 kcal/mol per atom)

Mg14CdNiO16
Space group P4/mmm (No. 123), 32 atoms in the conventional cell
Cell: a = 8.450 Å, c = 4.233 Å
Mg ×2 at 0.5000 0.0000 0.0000; neighbours 6 O at 1.99–2.13 Å
Mg ×4 at 0.5000 0.7484 0.5000; neighbours 6 O at 2.10–2.13 Å
Mg ×4 at 0.0000 0.7447 0.5000; neighbours 6 O at 2.07–2.16 Å
Mg ×4 at 0.7470 0.7470 0.0000; neighbours 6 O at 2.09–2.14 Å
Cd ×1 at 0.0000 0.0000 0.0000; neighbours 6 O at 2.12–2.24 Å
Ni ×1 at 0.5000 0.5000 0.0000; neighbours 6 O at 2.10–2.12 Å
O ×4 at 0.7482 0.5000 0.0000; neighbours 5 Mg at 2.09–2.13 Å, 1 Ni at 2.10 Å
O ×4 at 0.7353 0.0000 0.0000; neighbours 5 Mg at 1.99–2.14 Å, 1 Cd at 2.24 Å
O ×4 at 0.7501 0.7501 0.5000; neighbours 6 Mg at 2.11 Å
O ×1 at 0.5000 0.5000 0.5000; neighbours 4 Mg at 2.10 Å, 2 Ni at 2.12 Å
O ×2 at 0.5000 0.0000 0.5000; neighbours 6 Mg at 2.07–2.13 Å
O ×1 at 0.0000 0.0000 0.5000; neighbours 2 Cd at 2.12 Å, 4 Mg at 2.16 Å
Volume 302.3 Å³ per formula unit, formation energy -2116 kcal/mol
Same arrangement of atoms: Mg14CdCoO16, NaMg14GaO16, Mg14CuVO16, SrMg14YO16

MgCd2Ni4O8
Space group Cm (No. 8), 30 atoms in the conventional cell
Cell: a = 10.491 Å, b = 5.738 Å, c = 6.683 Å, β = 128.21 °
Mg ×2 at 0.8360 0.0000 0.6001; neighbours 6 O at 2.03–2.36 Å
Cd ×2 at 0.6124 0.5000 0.1330; neighbours 6 O at 2.13–2.46 Å
Cd ×2 at 0.8305 0.0000 0.1391; neighbours 6 O at 2.11–2.47 Å
Ni ×2 at 0.8645 0.5000 0.6517; neighbours 6 O at 1.94–2.11 Å
Ni ×2 at 0.8761 0.5000 0.0944; neighbours 4 O at 1.96–2.13 Å
Ni ×4 at 0.1002 0.2548 0.6198; neighbours 6 O at 1.86–2.21 Å
O ×4 at 0.3686 0.7456 0.8765; neighbours 3 Ni at 2.03–2.21 Å, 1 Mg at 2.18 Å, 2 Cd at 2.46 Å
O ×4 at 0.8442 0.2576 0.3973; neighbours 1 Mg at 2.04 Å, 2 Ni at 2.10 Å, 2 Cd at 2.21–2.38 Å
O ×2 at 0.1119 0.0000 0.4536; neighbours 3 Ni at 1.89–2.11 Å, 2 Cd at 2.15–2.34 Å
O ×2 at 0.1190 0.0000 0.8211; neighbours 3 Ni at 1.91–2.13 Å, 1 Cd at 2.13 Å, 1 Mg at 2.36 Å
O ×2 at 0.0914 0.5000 0.7931; neighbours 3 Ni at 1.86–1.94 Å, 1 Cd at 2.11 Å
O ×2 at 0.0947 0.5000 0.4228; neighbours 3 Ni at 1.90–1.96 Å, 1 Mg at 2.03 Å
Volume 158.1 Å³ per formula unit, formation energy -460 kcal/mol

Mg6CdNiO8
Space group P4/mmm (No. 123), 16 atoms in the conventional cell
Cell: a = 4.280 Å, c = 8.510 Å
Mg ×1 at 0.0000 0.0000 0.5000; neighbours 6 O at 2.14 Å
Mg ×1 at 0.5000 0.5000 0.5000; neighbours 6 O at 1.99–2.14 Å
Mg ×4 at 0.0000 0.5000 0.2539; neighbours 6 O at 2.09–2.16 Å
Cd ×1 at 0.5000 0.5000 0.0000; neighbours 6 O at 2.14–2.26 Å
Ni ×1 at 0.0000 0.0000 0.0000; neighbours 6 O at 2.12–2.14 Å
O ×2 at 0.0000 0.0000 0.2490; neighbours 1 Ni at 2.12 Å, 5 Mg at 2.14 Å
O ×2 at 0.5000 0.5000 0.2657; neighbours 5 Mg at 1.99–2.14 Å, 1 Cd at 2.26 Å
O ×2 at 0.0000 0.5000 0.0000; neighbours 2 Cd at 2.14 Å, 2 Ni at 2.14 Å, 2 Mg at 2.16 Å
O ×2 at 0.0000 0.5000 0.5000; neighbours 6 Mg at 2.09–2.14 Å
Volume 155.9 Å³ per formula unit, formation energy -959 kcal/mol
Same arrangement of atoms: Mg6YTiO8, NaMg6CoO8, SrMg6VO8, Mg6CoCuO8
+++
(end of the data)

Last edited 27 October 2004 at 8:00am
27 October, 2004

Commenting on the government's announcement that it will allow substantially more CO2 to be emitted by Britain under the Emissions Trading Scheme, Greenpeace Executive Director Stephen Tindale said:

Offshore wind power could bring up to 38,000 jobs to north east says new report

Last edited 19 October 2004 at 8:00am
19 October, 2004

=====
# Lowest-energy products of mixtures of solids, 0 K (computed, from a machine-learned potential)

SrF2 + Eu: no products of lower energy found
SrF2 + W: no products of lower energy found
ZrO2 + PtO2: no products of lower energy found
HoF3 + YbF3: no products of lower energy found
BaF2 + Eu: no products of lower energy found
TmCl3 + SiCl4: no products of lower energy found
25 PdS2 + 25 Tc → 6 Pd4S + Tc3Pd + 22 TcS2   -2694 ± 130 kJ/mol
BeTe + Cu: no products of lower energy found

-----

CuPO5 polymorphs (computed, machine-learned potential, ±7 meV/atom)

1) P2_1, 86.4 Å³ per formula unit, energy above the lowest 0 meV/atom; a = 5.439 Å, b = 8.278 Å, c = 7.744 Å, β = 97.6 °
   Cu: 4 to 5 O at 1.86–2.46 Å
   P: 4 O at 1.48–1.74 Å
   O: 0 to 1 P at 1.48–1.74 Å, 0 to 2 Cu at 1.86–2.46 Å, 0 to 1 O at 1.31–1.33 Å

2) P2_1/c, 83.4 Å³ per formula unit, energy above the lowest 31 meV/atom; a = 7.546 Å, b = 5.481 Å, c = 8.218 Å, β = 100.9 °
   Cu: 4 O at 1.82–1.85 Å
   P: 4 O at 1.52–1.60 Å
   O: 0 to 1 P at 1.52–1.60 Å, 0 to 1 Cu at 1.82–1.85 Å, 0 to 1 O at 1.46 Å
=====
The piece goes on here.

The growing offshore wind power industry could bring up to 76,000 new jobs to the UK with up to 38,000 of them in the North East region of England according to a new report released today.(1)

The report has already been welcomed by the Prime Minister and two of Britain's major trade unions: the GMB and Community.

Greenpeace response to Blair's climate targets

Last edited 6 May 2004 at 8:00am
6 May, 2004

Responding to the publication of the Government's National Allocation Plan for the EU Emissions Trading Scheme, Greenpeace Executive Director Stephen Tindale said:

"Tony Blair should have stuck to his guns. Just days after calling global warming the greatest problem we face, he's retreating in the face of a little light lobbying from business. On the same day new evidence of global warming is published, Mr Blair is sending out all the wrong signals. You have to wonder how he's going to take the really tough decisions on climate when he can't even get the easy ones right."

What part of 'No to GM' don't you understand, Mr Blair?

Last edited 24 September 2003 at 8:00am
24 September, 2003

Greenpeace today (24th September) called on Tony Blair to drop his push for GM crops in Britain after the Government's nation-wide consultation revealed that the public doesn't want the controversial technology. The results of the 'GM Nation?' debate show the essential rejection of GM. The government launched the 'GM Nation?' exercise amid allegations that Downing Street was ignoring huge public disquiet over the proposed genetic modification of food and crops.

Write to Tony Blair!

Last edited 24 January 2003 at 9:00am
Australia: Greenpeace inflatable boat alongside HMAS Kanimbla protesting the deployment of troops to Iraq

Australia: Greenpeace inflatable boat alongside HMAS Kanimbla protesting the deployment of troops to Iraq